**Input**
=====
Interaction energies, computed (gas phase, molecules kept rigid in the shapes that they have in contact, zero with the same shapes far apart, ±0.004 eV):

**c1ccoc1 and S=C=S, C···S**

distance (Å),energy (eV)
3.24,-0.048
3.44,-0.102
3.64,-0.115
3.84,-0.109
4.04,-0.095
4.34,-0.072
4.64,-0.053
5.14,-0.030
5.64,-0.016
6.64,-0.007
7.64,-0.003
9.64,-0.001

**CSCCCF and CSC, C···S**

distance (Å),energy (eV)
3.45,-0.140
3.65,-0.208
3.85,-0.223
4.05,-0.213
4.25,-0.192
4.55,-0.156
4.85,-0.123
5.35,-0.081
5.85,-0.053
6.85,-0.025
7.85,-0.013
9.85,-0.005

**C#COC and CSC, C···S**

distance (Å),energy (eV)
3.40,-0.089
3.60,-0.162
3.80,-0.179
4.00,-0.169
4.20,-0.148
4.50,-0.115
4.80,-0.086
5.30,-0.052
5.80,-0.032
6.80,-0.014
7.80,-0.007
9.80,-0.002

**Oc1ccno1 and Cl, N···Cl**

distance (Å),energy (eV)
2.82,-0.122
3.02,-0.262
3.22,-0.293
3.42,-0.276
3.62,-0.241
3.92,-0.185
4.22,-0.139
4.72,-0.087
5.22,-0.056
6.22,-0.027
7.22,-0.014
9.22,-0.006

* * *

# Computed electron affinities of radicals (isolated molecules, 298.15 K, ±3 kJ/mol)

{"radical": "CC#CC=NOC(=O)[CH]c1ccc(Cl)cc1", "anion": "CC#CC=NOC(=O)[CH-]c1ccc(Cl)cc1", "electron_affinity_kj_per_mol": 229}
=====

**To do**
Repeat everything above word for word.

**Result**
Interaction energies, computed (gas phase, molecules kept rigid in the shapes that they have in contact, zero with the same shapes far apart, ±0.004 eV):

**c1ccoc1 and S=C=S, C···S**

distance (Å),energy (eV)
3.24,-0.048
3.44,-0.102
3.64,-0.115
3.84,-0.109
4.04,-0.095
4.34,-0.072
4.64,-0.053
5.14,-0.030
5.64,-0.016
6.64,-0.007
7.64,-0.003
9.64,-0.001

**CSCCCF and CSC, C···S**

distance (Å),energy (eV)
3.45,-0.140
3.65,-0.208
3.85,-0.223
4.05,-0.213
4.25,-0.192
4.55,-0.156
4.85,-0.123
5.35,-0.081
5.85,-0.053
6.85,-0.025
7.85,-0.013
9.85,-0.005

**C#COC and CSC, C···S**

distance (Å),energy (eV)
3.40,-0.089
3.60,-0.162
3.80,-0.179
4.00,-0.169
4.20,-0.148
4.50,-0.115
4.80,-0.086
5.30,-0.052
5.80,-0.032
6.80,-0.014
7.80,-0.007
9.80,-0.002

**Oc1ccno1 and Cl, N···Cl**

distance (Å),energy (eV)
2.82,-0.122
3.02,-0.262
3.22,-0.293
3.42,-0.276
3.62,-0.241
3.92,-0.185
4.22,-0.139
4.72,-0.087
5.22,-0.056
6.22,-0.027
7.22,-0.014
9.22,-0.006

* * *

# Computed electron affinities of radicals (isolated molecules, 298.15 K, ±3 kJ/mol)

{"radical": "CC#CC=NOC(=O)[CH]c1ccc(Cl)cc1", "anion": "CC#CC=NOC(=O)[CH-]c1ccc(Cl)cc1", "electron_affinity_kj_per_mol": 229}

Sunday, October 8, 2017


Happy Thanksgiving!

Yes, its Thanksgiving.  For those of you living in the United States, here in Canada we have Thanksgiving a month before you do.  Why?  Because it gets cold up here sooner. If Thanksgiving is about the harvest, and our harvest season ends earlier, it makes sense right? Plus, we get to space out the big holidays (Thanksgiving and Christmas) a little more, which is nice.

Remember when I was ordering from the Northern Shopper, I said I was going to order some ham? (If you don't, check it out here.) Rather than email or call to ask about the ham on the excel spreadsheet, I decided to "live dangerously"?  I was hoping for a small, boneless fully-cooked ham. You know, the "half-hams" that are in every grocery store.


What I got was Miss Piggy. Vacuum sealed.

What the heck to do with this enormous (10lbs!) bone-in ham? (For those of you who "cook", I know you can get bigger hams. For someone with my limited culinary skills, this is a BIG challenge.) Google to the rescue!  I decided if you're going to do a brand-spanking new recipe, you may as well go for the gusto and make it for the first time on a holiday. When you are having company.  Right?

I turned to Google, browsed through a few recipes, figured out what I could actually find in terms of ingredients here in the north (another challenge), and settled on this one.

When I lived in Florida my best friend Laura and I would go to Boston Market every other week. It was the best! We LOVED this place. (I actually think Laura indulged me, probably quietly rolling her eyes at my enthusiasm.) One of my favourite dishes was the sweet potato casserole.  I would have it as a side with meatloaf, turkey, whatever.


I mean, just look at that sweet potato casserole!

Leaving Florida was difficult for me, mostly because of the people I left behind, but also because THE FOOD.  After I got back to Canada I spent days combing the internet trying to find the perfect "sweet potato casserole" recipe a la Boston Market. They were all too fussy--some claimed to be an exact replica of the casserole but had extra ingredients added in. (Almonds? Pecans? No way.)  Others claimed to be better than Boston Market's (not possible).   Finally, I found it.  I make it every Thanksgiving, Christmas, and Easter.  Its so "not good for you" it should really be considered a dessert.  The recipe is here.

Having spent my high school years in the south (the state of Virginia) I LOVE cornbread.  To my surprise, there is a take-out joint here that makes it: Big Racks.  ("Racks" refers to the antlers on caribou, of course.) So I ordered some to serve with our Thanksgiving dinner!  A lot of people up here don't seem to like cornbread (its not a typically Canadian thing to eat, not sure why its available in Iqaluit), so there will be biscuits as well.

Mural inside Big Racks. Waiting for cornbread.

While I made Thanksgiving dinner on Sunday, JJ took Captain Jack and Coraline to Sylvia Grinnell  Territorial Park.  This was perfect, as it got the kids out of my hair for awhile. Plus, gave them the chance to run around and build up an appetite. Sylvia Grinnell is gorgeous, with hiking trails and waterfalls on the tundra.  Its also a very popular place to fish when the char are in season.

As I've mentioned before, JJ is a physician working up here at the local hospital.  Many of the staff are here permanently and have made Iqaluit their home.  Others are here temporarily.  His current resident (student still finishing medical training) is here from Ottawa for 6 weeks.  Another doctor is a locum, which means she is just doing a short-term contract.  As they are both staying in town for Thanksgiving, and neither of them have any family in the area, we invited them to share the holiday with us. They brought salad and appetizers (scrumptious cheeses!) to round out the meal.

Check out that sweet potato casserole! Yum!  
The food turned out great and the cornbread was a hit.  I hope all of you enjoy a great Thanksgiving weekend as well. 

Next up: You'll find out next time! (It MAY even best a guest author.....fingers crossed!)

1 comment:

  1. Wish I could have been there to enjoy Thanksgiving with you guys. Looks like Kim cooked up a super delicious meal.
